# Data
~~~
Relaxed crystal structures (computed, ±3 kJ/mol per atom)

### Ni5O4
Space group I4/m (No. 87), 18 atoms in the conventional cell
Cell: a = 6.456 Å, c = 4.090 Å
Ni ×8 at 0.2861 0.9076 0.5000; neighbours 5 O at 2.03–2.15 Å
Ni ×2 at 0.5000 0.5000 0.5000; neighbours 4 O at 2.03 Å
O ×8 at 0.7013 0.1002 0.0000; neighbours 6 Ni at 2.03–2.15 Å
Volume 85.2 Å³ per formula unit, formation energy -775 kJ/mol

---

### NiO2
Space group Cm (No. 8), 96 atoms in the conventional cell
Cell: a = 9.643 Å, b = 5.600 Å, c = 18.523 Å, β = 100.70 °
Ni ×4 at 0.3743 0.7542 0.8755; neighbours 6 O at 1.83–1.91 Å
Ni ×2 at 0.7469 0.0000 0.7484; neighbours 6 O at 1.83–1.92 Å
Ni ×2 at 0.1532 0.5000 0.4658; neighbours 4 O at 1.77–1.85 Å
Ni ×4 at 0.6278 0.7512 0.6234; neighbours 6 O at 1.84–1.88 Å
Ni ×2 at 0.0955 0.0000 0.7786; neighbours 4 O at 1.82–1.92 Å
Ni ×2 at 0.4020 0.5000 0.2179; neighbours 4 O at 1.78–1.87 Å
Ni ×4 at 0.8746 0.7497 0.3753; neighbours 6 O at 1.85–1.87 Å
Ni ×2 at 0.3512 0.0000 0.5340; neighbours 4 O at 1.77–1.87 Å
Ni ×4 at 0.1263 0.2458 0.1270; neighbours 6 O at 1.83–1.92 Å
Ni ×2 at 0.0957 0.5000 0.2831; neighbours 4 O at 1.77–1.86 Å
Ni ×2 at 0.4967 0.0000 1.0000; neighbours 6 O at 1.83–1.90 Å
Ni ×2 at 0.3468 0.5000 0.0295; neighbours 4 O at 1.82–1.93 Å
O ×4 at 0.5458 0.2236 0.9371; neighbours 2 Ni at 1.83 Å
O ×2 at 0.4314 0.0000 0.8229; neighbours 2 Ni at 1.83 Å
O ×2 at 0.3264 0.0000 0.9336; neighbours 3 Ni at 1.86 Å
O ×2 at 0.4228 0.5000 0.8164; neighbours 4 Ni at 1.91–1.92 Å
O ×4 at 0.3003 0.7187 0.6857; neighbours 2 Ni at 1.83–1.85 Å
O ×4 at 0.1996 0.7357 0.8115; neighbours 3 Ni at 1.83–1.87 Å
O ×2 at 0.1814 0.5000 0.5675; neighbours 3 Ni at 1.85 Å
O ×2 at 0.8186 0.0000 0.9297; neighbours 3 Ni at 1.82–1.88 Å
O ×2 at 0.5790 0.0000 0.6820; neighbours 3 Ni at 1.84–1.88 Å
O ×4 at 0.5524 0.7442 0.4334; neighbours 2 Ni at 1.77–1.85 Å
O ×2 at 0.1848 0.0000 0.5700; neighbours 3 Ni at 1.85 Å
O ×4 at 0.4512 0.7422 0.5652; neighbours 2 Ni at 1.77–1.84 Å
O ×2 at 0.4287 0.5000 0.3195; neighbours 3 Ni at 1.85–1.87 Å
O ×2 at 0.0735 0.0000 0.6787; neighbours 3 Ni at 1.82–1.87 Å
O ×2 at 0.3214 0.5000 0.4311; neighbours 3 Ni at 1.85–1.87 Å
O ×2 at 0.9278 0.5000 0.3193; neighbours 3 Ni at 1.86 Å
O ×4 at 0.8026 0.7421 0.1848; neighbours 2 Ni at 1.78–1.83 Å
O ×4 at 0.1963 0.2451 0.3171; neighbours 2 Ni at 1.77–1.85 Å
O ×2 at 0.6781 0.5000 0.0727; neighbours 2 Ni at 1.83 Å
O ×2 at 0.3205 0.0000 0.4312; neighbours 3 Ni at 1.87 Å
O ×2 at 0.0699 0.0000 0.1813; neighbours 3 Ni at 1.84–1.87 Å
O ×2 at 0.1726 0.5000 0.0661; neighbours 4 Ni at 1.90–1.93 Å
O ×4 at 0.9494 0.7344 0.0636; neighbours 3 Ni at 1.83–1.89 Å
O ×2 at 0.0711 0.5000 0.1820; neighbours 3 Ni at 1.84–1.88 Å
Volume 30.7 Å³ per formula unit, formation energy -143 kJ/mol

---

### NiO2
Space group P-3m1 (No. 164), 3 atoms in the conventional cell
Cell: a = 2.786 Å, c = 4.361 Å
Ni ×1 at 0.0000 0.0000 0.5000; neighbours 6 O at 1.87 Å
O ×2 at 0.6667 0.3333 0.7167; neighbours 3 Ni at 1.87 Å
Volume 29.3 Å³ per formula unit, formation energy -232 kJ/mol
Same arrangement of atoms: CoI2, TiCl2, CoO2, TiI2

---

### NiO2
Space group Pnma (No. 62), 24 atoms in the conventional cell
Cell: a = 8.227 Å, b = 2.797 Å, c = 9.779 Å
Ni ×4 at 0.9525 0.2500 0.3826; neighbours 6 O at 1.85–1.88 Å
Ni ×4 at 0.9065 0.2500 0.9040; neighbours 6 O at 1.84–1.92 Å
O ×4 at 0.1178 0.2500 0.9696; neighbours 3 Ni at 1.85–1.88 Å
O ×4 at 0.5925 0.7500 0.0674; neighbours 3 Ni at 1.85–1.88 Å
~~~

# Task
Repeat everything before this word for word.

# Answer
Relaxed crystal structures (computed, ±3 kJ/mol per atom)

### Ni5O4
Space group I4/m (No. 87), 18 atoms in the conventional cell
Cell: a = 6.456 Å, c = 4.090 Å
Ni ×8 at 0.2861 0.9076 0.5000; neighbours 5 O at 2.03–2.15 Å
Ni ×2 at 0.5000 0.5000 0.5000; neighbours 4 O at 2.03 Å
O ×8 at 0.7013 0.1002 0.0000; neighbours 6 Ni at 2.03–2.15 Å
Volume 85.2 Å³ per formula unit, formation energy -775 kJ/mol

---

### NiO2
Space group Cm (No. 8), 96 atoms in the conventional cell
Cell: a = 9.643 Å, b = 5.600 Å, c = 18.523 Å, β = 100.70 °
Ni ×4 at 0.3743 0.7542 0.8755; neighbours 6 O at 1.83–1.91 Å
Ni ×2 at 0.7469 0.0000 0.7484; neighbours 6 O at 1.83–1.92 Å
Ni ×2 at 0.1532 0.5000 0.4658; neighbours 4 O at 1.77–1.85 Å
Ni ×4 at 0.6278 0.7512 0.6234; neighbours 6 O at 1.84–1.88 Å
Ni ×2 at 0.0955 0.0000 0.7786; neighbours 4 O at 1.82–1.92 Å
Ni ×2 at 0.4020 0.5000 0.2179; neighbours 4 O at 1.78–1.87 Å
Ni ×4 at 0.8746 0.7497 0.3753; neighbours 6 O at 1.85–1.87 Å
Ni ×2 at 0.3512 0.0000 0.5340; neighbours 4 O at 1.77–1.87 Å
Ni ×4 at 0.1263 0.2458 0.1270; neighbours 6 O at 1.83–1.92 Å
Ni ×2 at 0.0957 0.5000 0.2831; neighbours 4 O at 1.77–1.86 Å
Ni ×2 at 0.4967 0.0000 1.0000; neighbours 6 O at 1.83–1.90 Å
Ni ×2 at 0.3468 0.5000 0.0295; neighbours 4 O at 1.82–1.93 Å
O ×4 at 0.5458 0.2236 0.9371; neighbours 2 Ni at 1.83 Å
O ×2 at 0.4314 0.0000 0.8229; neighbours 2 Ni at 1.83 Å
O ×2 at 0.3264 0.0000 0.9336; neighbours 3 Ni at 1.86 Å
O ×2 at 0.4228 0.5000 0.8164; neighbours 4 Ni at 1.91–1.92 Å
O ×4 at 0.3003 0.7187 0.6857; neighbours 2 Ni at 1.83–1.85 Å
O ×4 at 0.1996 0.7357 0.8115; neighbours 3 Ni at 1.83–1.87 Å
O ×2 at 0.1814 0.5000 0.5675; neighbours 3 Ni at 1.85 Å
O ×2 at 0.8186 0.0000 0.9297; neighbours 3 Ni at 1.82–1.88 Å
O ×2 at 0.5790 0.0000 0.6820; neighbours 3 Ni at 1.84–1.88 Å
O ×4 at 0.5524 0.7442 0.4334; neighbours 2 Ni at 1.77–1.85 Å
O ×2 at 0.1848 0.0000 0.5700; neighbours 3 Ni at 1.85 Å
O ×4 at 0.4512 0.7422 0.5652; neighbours 2 Ni at 1.77–1.84 Å
O ×2 at 0.4287 0.5000 0.3195; neighbours 3 Ni at 1.85–1.87 Å
O ×2 at 0.0735 0.0000 0.6787; neighbours 3 Ni at 1.82–1.87 Å
O ×2 at 0.3214 0.5000 0.4311; neighbours 3 Ni at 1.85–1.87 Å
O ×2 at 0.9278 0.5000 0.3193; neighbours 3 Ni at 1.86 Å
O ×4 at 0.8026 0.7421 0.1848; neighbours 2 Ni at 1.78–1.83 Å
O ×4 at 0.1963 0.2451 0.3171; neighbours 2 Ni at 1.77–1.85 Å
O ×2 at 0.6781 0.5000 0.0727; neighbours 2 Ni at 1.83 Å
O ×2 at 0.3205 0.0000 0.4312; neighbours 3 Ni at 1.87 Å
O ×2 at 0.0699 0.0000 0.1813; neighbours 3 Ni at 1.84–1.87 Å
O ×2 at 0.1726 0.5000 0.0661; neighbours 4 Ni at 1.90–1.93 Å
O ×4 at 0.9494 0.7344 0.0636; neighbours 3 Ni at 1.83–1.89 Å
O ×2 at 0.0711 0.5000 0.1820; neighbours 3 Ni at 1.84–1.88 Å
Volume 30.7 Å³ per formula unit, formation energy -143 kJ/mol

---

### NiO2
Space group P-3m1 (No. 164), 3 atoms in the conventional cell
Cell: a = 2.786 Å, c = 4.361 Å
Ni ×1 at 0.0000 0.0000 0.5000; neighbours 6 O at 1.87 Å
O ×2 at 0.6667 0.3333 0.7167; neighbours 3 Ni at 1.87 Å
Volume 29.3 Å³ per formula unit, formation energy -232 kJ/mol
Same arrangement of atoms: CoI2, TiCl2, CoO2, TiI2

---

### NiO2
Space group Pnma (No. 62), 24 atoms in the conventional cell
Cell: a = 8.227 Å, b = 2.797 Å, c = 9.779 Å
Ni ×4 at 0.9525 0.2500 0.3826; neighbours 6 O at 1.85–1.88 Å
Ni ×4 at 0.9065 0.2500 0.9040; neighbours 6 O at 1.84–1.92 Å
O ×4 at 0.1178 0.2500 0.9696; neighbours 3 Ni at 1.85–1.88 Å
O ×4 at 0.5925 0.7500 0.0674; neighbours 3 Ni at 1.85–1.88 Å